To do:
Write out the material further on again, unchanged.

Input:
Crystal structures (calculated, from a machine-learned potential, ±0.7 kcal/mol per atom)

### Na3ScSnSiP2O12
Space group Cc (No. 9), 240 atoms in the conventional cell
Cell: a = 15.444 Å, b = 8.893 Å, c = 21.895 Å, β = 90.41 °
Na ×4 at 0.5038 0.5150 0.4989; neighbours 6 O at 2.40–2.54 Å
Na ×4 at 0.8338 0.5023 0.8311; neighbours 6 O at 2.38–2.51 Å
Na ×4 at 0.6594 0.9582 0.1645; neighbours 6 O at 2.36–2.60 Å
Na ×4 at 0.5010 0.1394 0.2459; neighbours 7 O at 2.37–2.81 Å
Na ×4 at 0.8155 0.1818 0.2417; neighbours 8 O at 2.38–3.01 Å
Na ×4 at 0.8317 0.1397 0.5731; neighbours 8 O at 2.37–3.01 Å
Na ×4 at 0.6570 0.7008 0.5973; neighbours 7 O at 2.38–2.79 Å
Na ×4 at 0.8511 0.1696 0.9230; neighbours 8 O at 2.34–2.96 Å
Na ×4 at 0.6687 0.6379 0.9078; neighbours 7 O at 2.36–2.69 Å
Sc ×4 at 0.5014 0.5036 0.3552; neighbours 6 O at 2.00–2.19 Å
Sc ×4 at 0.8300 0.5029 0.6871; neighbours 6 O at 1.98–2.16 Å
Sc ×4 at 0.6663 0.0007 0.0201; neighbours 6 O at 1.99–2.14 Å
Si ×4 at 0.6476 0.3502 0.2522; neighbours 4 O at 1.59–1.66 Å
Si ×4 at 0.8360 0.8021 0.5841; neighbours 4 O at 1.60–1.64 Å
Si ×4 at 0.8158 0.8453 0.9182; neighbours 4 O at 1.60–1.65 Å
Sn ×4 at 0.5005 0.4951 0.6479; neighbours 6 O at 1.97–2.12 Å
Sn ×4 at 0.8353 0.4939 0.9800; neighbours 6 O at 1.98–2.12 Å
Sn ×4 at 0.6655 0.0052 0.3147; neighbours 6 O at 1.98–2.09 Å
P ×4 at 0.8515 0.8547 0.2546; neighbours 4 O at 1.51–1.56 Å
P ×4 at 0.5040 0.7923 0.2485; neighbours 4 O at 1.50–1.54 Å
P ×4 at 0.6837 0.3634 0.5781; neighbours 4 O at 1.51–1.55 Å
P ×4 at 0.9791 0.3564 0.5885; neighbours 4 O at 1.51–1.56 Å
P ×4 at 0.5172 0.8594 0.9131; neighbours 4 O at 1.50–1.55 Å
P ×4 at 0.6677 0.2914 0.9218; neighbours 4 O at 1.51–1.56 Å
O ×4 at 0.9001 0.8867 0.3136; neighbours 1 P at 1.52 Å, 1 Sc at 2.08 Å, 1 Na at 2.57 Å
O ×4 at 0.9924 0.1821 0.2999; neighbours 1 P at 1.50 Å, 1 Sc at 2.00 Å, 1 Na at 3.01 Å
O ×4 at 0.5996 0.4010 0.3128; neighbours 1 Si at 1.59 Å, 1 Sc at 2.00 Å, 1 Na at 2.36 Å
O ×4 at 0.5872 0.6179 0.6914; neighbours 1 Si at 1.65 Å, 1 Sn at 1.97 Å, 2 Na at 2.45–2.81 Å
O ×4 at 0.5146 0.2919 0.6874; neighbours 1 P at 1.54 Å, 1 Sn at 2.01 Å
O ×4 at 0.8956 0.0647 0.6998; neighbours 1 P at 1.56 Å, 1 Sn at 2.08 Å, 2 Na at 2.68–3.01 Å
O ×4 at 0.7461 0.3945 0.6303; neighbours 1 P at 1.52 Å, 1 Sc at 2.03 Å, 1 Na at 2.91 Å
O ×4 at 0.8263 0.6965 0.6427; neighbours 1 Si at 1.60 Å, 1 Sc at 1.98 Å, 2 Na at 2.43–2.79 Å
O ×4 at 0.9407 0.4085 0.6481; neighbours 1 P at 1.51 Å, 1 Sc at 2.09 Å, 1 Na at 2.37 Å
O ×4 at 0.9166 0.6117 0.0346; neighbours 1 P at 1.55 Å, 1 Sn at 2.02 Å, 1 Na at 2.71 Å
O ×4 at 0.8440 0.2969 0.0213; neighbours 1 Si at 1.64 Å, 1 Sn at 1.98 Å, 1 Na at 2.44 Å
O ×4 at 0.7226 0.5758 0.0178; neighbours 1 P at 1.55 Å, 1 Sn at 2.07 Å, 1 Na at 2.60 Å
O ×4 at 0.5738 0.9215 0.9629; neighbours 1 P at 1.50 Å, 1 Sc at 2.02 Å
O ×4 at 0.6635 0.2159 0.9836; neighbours 1 P at 1.51 Å, 1 Sc at 2.07 Å, 1 Na at 2.60 Å
O ×4 at 0.7675 0.9137 0.9767; neighbours 1 Si at 1.61 Å, 1 Sc at 1.99 Å, 2 Na at 2.37–2.87 Å
O ×4 at 0.7539 0.1295 0.3572; neighbours 1 Si at 1.65 Å, 1 Sn at 1.98 Å, 2 Na at 2.69–2.75 Å
O ×4 at 0.6738 0.8256 0.3703; neighbours 1 P at 1.54 Å, 1 Sn at 2.01 Å, 1 Na at 2.96 Å
O ×4 at 0.5523 0.0897 0.3501; neighbours 1 P at 1.55 Å, 1 Sn at 2.06 Å, 1 Na at 2.45 Å
O ×4 at 0.9082 0.0729 0.4153; neighbours 1 Si at 1.60 Å, 1 Sc at 2.05 Å, 2 Na at 2.34–2.40 Å
O ×4 at 0.5923 0.6005 0.4149; neighbours 1 P at 1.52 Å, 1 Sc at 2.10 Å, 2 Na at 2.42 Å

Result:
Crystal structures (calculated, from a machine-learned potential, ±0.7 kcal/mol per atom)

### Na3ScSnSiP2O12
Space group Cc (No. 9), 240 atoms in the conventional cell
Cell: a = 15.444 Å, b = 8.893 Å, c = 21.895 Å, β = 90.41 °
Na ×4 at 0.5038 0.5150 0.4989; neighbours 6 O at 2.40–2.54 Å
Na ×4 at 0.8338 0.5023 0.8311; neighbours 6 O at 2.38–2.51 Å
Na ×4 at 0.6594 0.9582 0.1645; neighbours 6 O at 2.36–2.60 Å
Na ×4 at 0.5010 0.1394 0.2459; neighbours 7 O at 2.37–2.81 Å
Na ×4 at 0.8155 0.1818 0.2417; neighbours 8 O at 2.38–3.01 Å
Na ×4 at 0.8317 0.1397 0.5731; neighbours 8 O at 2.37–3.01 Å
Na ×4 at 0.6570 0.7008 0.5973; neighbours 7 O at 2.38–2.79 Å
Na ×4 at 0.8511 0.1696 0.9230; neighbours 8 O at 2.34–2.96 Å
Na ×4 at 0.6687 0.6379 0.9078; neighbours 7 O at 2.36–2.69 Å
Sc ×4 at 0.5014 0.5036 0.3552; neighbours 6 O at 2.00–2.19 Å
Sc ×4 at 0.8300 0.5029 0.6871; neighbours 6 O at 1.98–2.16 Å
Sc ×4 at 0.6663 0.0007 0.0201; neighbours 6 O at 1.99–2.14 Å
Si ×4 at 0.6476 0.3502 0.2522; neighbours 4 O at 1.59–1.66 Å
Si ×4 at 0.8360 0.8021 0.5841; neighbours 4 O at 1.60–1.64 Å
Si ×4 at 0.8158 0.8453 0.9182; neighbours 4 O at 1.60–1.65 Å
Sn ×4 at 0.5005 0.4951 0.6479; neighbours 6 O at 1.97–2.12 Å
Sn ×4 at 0.8353 0.4939 0.9800; neighbours 6 O at 1.98–2.12 Å
Sn ×4 at 0.6655 0.0052 0.3147; neighbours 6 O at 1.98–2.09 Å
P ×4 at 0.8515 0.8547 0.2546; neighbours 4 O at 1.51–1.56 Å
P ×4 at 0.5040 0.7923 0.2485; neighbours 4 O at 1.50–1.54 Å
P ×4 at 0.6837 0.3634 0.5781; neighbours 4 O at 1.51–1.55 Å
P ×4 at 0.9791 0.3564 0.5885; neighbours 4 O at 1.51–1.56 Å
P ×4 at 0.5172 0.8594 0.9131; neighbours 4 O at 1.50–1.55 Å
P ×4 at 0.6677 0.2914 0.9218; neighbours 4 O at 1.51–1.56 Å
O ×4 at 0.9001 0.8867 0.3136; neighbours 1 P at 1.52 Å, 1 Sc at 2.08 Å, 1 Na at 2.57 Å
O ×4 at 0.9924 0.1821 0.2999; neighbours 1 P at 1.50 Å, 1 Sc at 2.00 Å, 1 Na at 3.01 Å
O ×4 at 0.5996 0.4010 0.3128; neighbours 1 Si at 1.59 Å, 1 Sc at 2.00 Å, 1 Na at 2.36 Å
O ×4 at 0.5872 0.6179 0.6914; neighbours 1 Si at 1.65 Å, 1 Sn at 1.97 Å, 2 Na at 2.45–2.81 Å
O ×4 at 0.5146 0.2919 0.6874; neighbours 1 P at 1.54 Å, 1 Sn at 2.01 Å
O ×4 at 0.8956 0.0647 0.6998; neighbours 1 P at 1.56 Å, 1 Sn at 2.08 Å, 2 Na at 2.68–3.01 Å
O ×4 at 0.7461 0.3945 0.6303; neighbours 1 P at 1.52 Å, 1 Sc at 2.03 Å, 1 Na at 2.91 Å
O ×4 at 0.8263 0.6965 0.6427; neighbours 1 Si at 1.60 Å, 1 Sc at 1.98 Å, 2 Na at 2.43–2.79 Å
O ×4 at 0.9407 0.4085 0.6481; neighbours 1 P at 1.51 Å, 1 Sc at 2.09 Å, 1 Na at 2.37 Å
O ×4 at 0.9166 0.6117 0.0346; neighbours 1 P at 1.55 Å, 1 Sn at 2.02 Å, 1 Na at 2.71 Å
O ×4 at 0.8440 0.2969 0.0213; neighbours 1 Si at 1.64 Å, 1 Sn at 1.98 Å, 1 Na at 2.44 Å
O ×4 at 0.7226 0.5758 0.0178; neighbours 1 P at 1.55 Å, 1 Sn at 2.07 Å, 1 Na at 2.60 Å
O ×4 at 0.5738 0.9215 0.9629; neighbours 1 P at 1.50 Å, 1 Sc at 2.02 Å
O ×4 at 0.6635 0.2159 0.9836; neighbours 1 P at 1.51 Å, 1 Sc at 2.07 Å, 1 Na at 2.60 Å
O ×4 at 0.7675 0.9137 0.9767; neighbours 1 Si at 1.61 Å, 1 Sc at 1.99 Å, 2 Na at 2.37–2.87 Å
O ×4 at 0.7539 0.1295 0.3572; neighbours 1 Si at 1.65 Å, 1 Sn at 1.98 Å, 2 Na at 2.69–2.75 Å
O ×4 at 0.6738 0.8256 0.3703; neighbours 1 P at 1.54 Å, 1 Sn at 2.01 Å, 1 Na at 2.96 Å
O ×4 at 0.5523 0.0897 0.3501; neighbours 1 P at 1.55 Å, 1 Sn at 2.06 Å, 1 Na at 2.45 Å
O ×4 at 0.9082 0.0729 0.4153; neighbours 1 Si at 1.60 Å, 1 Sc at 2.05 Å, 2 Na at 2.34–2.40 Å
O ×4 at 0.5923 0.6005 0.4149; neighbours 1 P at 1.52 Å, 1 Sc at 2.10 Å, 2 Na at 2.42 Å